I’m thankful for the freedom to be myself…..

12 years, 2 months ago 5


Opening lyrics from the song, Somebody Else, from the movie Crazy Heart

I used to be somebody but now I am somebody else

I used to be somebody but now I am somebody else

Who’m might be tomorrow is anybody’s guess…… 


I used to be somebody else too.  I used to be  a lot of somebody else’s.  I couldn’t decide who I was.  Over the last several years I’ve discovered who I am, and I love not guessing anymore!  I used to want to be somebody special, then I found out I was, because Jesus died for me!  I wanted to be loved, then I discovered I was loved by my God, my family, and a few friends.  I wanted to be admired, I got over it.  I wanted to be recognized, then I discovered I would rather not be noticed at all.  I wanted to be famous, and then discovered that was the last thing I wanted!  I wanted to be considered a gifted photographer, then I discovered I’d rather just have fun being a photographer, there’s enough gifted photographers anyway!


What happened?  Well in a word, I started to grow up, I got a life, and a good one!  The changes have been coming on for a long time, but the most change has been in the last two years, since I started posting in the Pilgrim’s Chronicles.  I get emails from people that share how much, what is posted here, means to them, and I appreciate those nice words of encouragement, but the person being ministered to the most,  is me.  God has used this time each day to speak to my heart about His and my relationship.   He teaches me, encourages me, corrects me, informs me, loves me, accepts me, shows me His love, forgiveness, and grace!  I know that what He shares here is touching people’s lives, but it starts with His touching my life.  This is my daily, deep, connection with Him, a time for me to listen, and to be obedient, to first learn, then share.


I also used to be a different photographer.  I was way, way, to concerned about how others saw me, and my work.  I was a slave to convention.  I did things in certain ways because it had led to success for others.  Two photographers helped me change my way of seeing, and photographing; Jim Begley and Tony Sweet.  They both saw the world through different glasses than mine.  At first I was afraid to look through those glasses, they were so different from the ones I had worn all my life, but once I slipped them on, I started to enjoy what I was seeing, and then, I embraced it.  I lost the fear of what others would think!  I started to learn to feel what I was seeing, and trust that I was creating something that pleased me, only me, not intended to please anyone else, just to be personally satisfying!  Do I want others to like my work?   Sure, but that is not the first goal, anymore.


I’ve taken a few of the images I’ve shot this week, straight images, very little processing, and now I will share some new ways of seeing the same scene. You are not under any pressure to like any of these, I like them, and that’s the only expectation I have.  If you do like them, great, but it’s o.k. if you don’t!  I will love you and forgive you!  In your own work, feel the freedom to be yourself, it’s o.k., all the rest of us are somebody else anyway……..



All image processing done with the following programs, Topaz Adjust 4 & 5, Nik Color Efex Filters Pro 3 & 4, Nik Silver Efex Pro 2.  No HDR used. I was shooting with point and shoot compact cameras!

This is Friday’s post, will be away for the day with my bride on St. John.


O.K. with being me, and loving Christ,


the pilgrim

5 Responses

  1. Rodney McKnight says:

    As I always enjoy your images, I really loved the message. Thanks!


    • admin says:

      Thanks Rodney,
      He has been spot on with His revelations this week!

      • Mario says:

        Praying for you, Bill. And yes, there are no coincidences with God had a simliar experience yesterday as well. It was no coincidence I was where I was at the exact time. What an amazing God we serve. Howie

  2. Tony sweet says:

    Thx for the very kind plug, Bill. Enjoy the trip! Best to Shirleen!

Request.
Which lines below have "potential" in them? List them unchanged.

Material.
~~~
Calculated geometry (isolated molecules, Å, at the energy minimum)

14
C5H7NO
C 0.0549 -0.0412 -0.0640
H 1.8725 0.9244 -0.6865
H 1.2713 -0.3179 -1.7926
C 0.2806 0.0619 1.2527
C 1.4395 0.7106 1.7774
O -2.0932 -1.1308 0.4162
H -2.5319 -0.3486 0.7563
N 2.3766 1.2390 2.2082
C 0.9761 0.4855 -1.1160
H -0.8743 -1.6418 -1.0975
H 0.4702 1.2420 -1.7175
C -1.1777 -0.7319 -0.5773
H -0.4108 -0.3641 1.9645
H -1.6539 -0.0871 -1.3238

Structure: C/C(=C\C#N)CO

17
C8H7NO
H -1.8882 -2.7132 1.7079
O -1.2587 -1.1370 0.5314
N -1.1386 2.8848 -3.0062
C 0.2319 -2.0450 1.9255
H 1.8795 -0.6460 1.3025
C 1.2783 1.3313 -0.7145
C -0.0343 0.6251 -0.5759
H 1.2142 2.1347 -1.4428
H 1.5849 1.7515 0.2431
H -2.0601 0.4216 -1.1542
H 2.0519 0.6326 -1.0324
C 0.8623 -0.9822 1.2112
C -1.1324 0.9578 -1.2847
H 0.6674 -2.6847 2.6713
C -1.0452 -2.0905 1.4730
C -1.1290 2.0208 -2.2327
C -0.0839 -0.4615 0.3773

Structure: C/C(=C\C#N)c1ccco1

-----

Binding of pairs of molecules (computed, isolated molecules, best geometry found, against the relaxed molecules far apart, machine-learned potential, ±0.1 kcal/mol)

{"pair": "O=CBr with N", "interaction_energy_kcal_per_mol": -5.4, "closest_contact": "H···N 2.22 Å"}
{"pair": "OC[C@@H](Cl)Br with C=O", "interaction_energy_kcal_per_mol": -5.8, "closest_contact": "H···O 1.88 Å"}
{"pair": "CCC(C)(C)Cl with CCl", "interaction_energy_kcal_per_mol": -3.1, "closest_contact": "H···H 2.67 Å"}
{"pair": "S with CC(C)=O", "interaction_energy_kcal_per_mol": -3.6, "closest_contact": "H···O 2.18 Å"}
{"pair": "C[NH3+] with c1ccc2ccccc2c1", "interaction_energy_kcal_per_mol": -21.2, "closest_contact": "H···C 2.27 Å"}
{"pair": "C[C@@H](O)[C@@H](O)[SiH3] with O=c1cc[nH]c(=O)[nH]1", "interaction_energy_kcal_per_mol": -14.0, "closest_contact": "O···H 1.81 Å"}
{"pair": "CCCC with CSSC", "interaction_energy_kcal_per_mol": -3.0, "closest_contact": "H···H 2.40 Å"}
{"pair": "CCSSC with Fc1ccccc1", "interaction_energy_kcal_per_mol": -3.9, "closest_contact": "H···C 2.78 Å"}
{"pair": "C=C(O)CCO with CSC", "interaction_energy_kcal_per_mol": -4.6, "closest_contact": "H···H 2.39 Å"}
{"pair": "CC#C/C=C/S with Oc1ccccc1", "interaction_energy_kcal_per_mol": -7.0, "closest_contact": "C···H 2.28 Å"}
{"pair": "COCOCS with NC=O", "interaction_energy_kcal_per_mol": -5.3, "closest_contact": "O···H 1.97 Å"}
{"pair": "Fc1cncs1 with OC=O", "interaction_energy_kcal_per_mol": -11.8, "closest_contact": "N···H 1.78 Å"}

-----

# Geometry (computed, isolated molecules, Å, at the energy minimum)

## COC(C)(OC)[N+](=O)[O-], C4H9NO4

18
COC(C)(OC)[N+](=O)[O-] C4H9NO4
H 2.0825 -0.9440 1.3201
C -1.5946 -0.6642 -0.4415
C -0.3253 1.9094 -0.8315
H -1.4020 1.9782 -0.9806
O -0.0002 -0.9559 1.2403
H -1.6938 -1.7430 -0.4199
H 0.1594 1.5687 -1.7456
H 0.0672 2.8850 -0.5679
C -0.2337 -0.2790 0.0794
H -1.7425 -0.3170 -1.4602
H -2.3349 -0.2111 0.2138
O 0.6120 -1.8550 -1.5208
O 1.8730 -0.1436 -1.0954
O -0.0159 1.0577 0.2652
C 1.2220 -0.6522 1.9207
N 0.8529 -0.7984 -0.9635
H 1.1928 -1.2414 2.8300
H 1.2810 0.4058 2.1573

Rotational constants (GHz): 1.775, 1.706, 1.456

## COC(C)(OC)c1ccc(C(F)(F)F)cc1, C11H13F3O2

29
COC(C)(OC)c1ccc(C(F)(F)F)cc1 C11H13F3O2
F -2.0111 -2.6838 -3.7905
C 0.7668 2.6570 2.2582
H 2.6927 0.6160 1.5281
C -0.2330 0.7386 -1.2047
C -0.6525 -2.0074 -1.3516
H -0.3845 -2.0000 0.7740
F -1.0753 -1.0420 -4.8253
H -0.1705 3.0878 2.6121
C -0.2031 -0.0262 -0.0453
C -0.4721 0.1374 -2.4382
H -0.8129 -3.0746 -1.4122
C -0.6806 -1.2314 -2.5087
H 1.2205 2.0722 3.0587
O 0.5675 1.8710 1.0949
~~~

Reply.
Binding of pairs of molecules (computed, isolated molecules, best geometry found, against the relaxed molecules far apart, machine-learned potential, ±0.1 kcal/mol)